# To do
Keep only the lines further down with "Crystal".

# Input
## Crystal structure (computed, machine-learned potential, ±0.05 eV/atom)

Mg6CSb
Space group Imm2 (No. 44), 16 atoms in the conventional cell
Cell: a = 4.401 Å, b = 6.997 Å, c = 11.100 Å
Mg ×4; neighbours 1 C at 2.24 Å, 1 Sb at 2.93 Å, 8 Mg at 2.98–3.25 Å
Mg ×4; neighbours 1 C at 2.22 Å, 2 Sb at 2.91 Å, 7 Mg at 3.06–3.25 Å
Mg ×2; neighbours 2 C at 2.20 Å, 8 Mg at 3.08–3.19 Å
Mg ×2; neighbours 1 Sb at 2.79 Å, 6 Mg at 2.98–3.06 Å
Sb ×2; neighbours 7 Mg at 2.79–2.93 Å
C ×2; neighbours 6 Mg at 2.20–2.24 Å
Volume 170.9 Å³ per formula unit, formation energy -0.026 eV/atom

# Result
## Crystal structure (computed, machine-learned potential, ±0.05 eV/atom)